Gesenius' Hebrew Grammar/27. The Change of the Vowels, especially as regards Quantity

Wilhelm Gesenius591084Gesenius' Hebrew Grammar — The Change of the Vowels, especially as regards Quantity1909Arthur Ernest Cowley

§27. The Change of the Vowels, especially as regards Quantity.

a The changes in sound through which the Hebrew language passed, before it assumed the form in which we know it from the Masoretic text of the O.T. (see § 2 k), have especially affected its vowel system. A precise knowledge of these vowel changes, which is indispensable for the understanding of most of the present forms of the language, is derived partly from the phenomena which the language itself presents in the laws of derivation and inflexion, partly from the comparison of the kindred dialects, principally the Arabic. By these two methods, we arrive at the following facts as regards Hebrew:

b 1. That in an open syllable the language has frequently retained only a half-vowel (Šewâ mobile), where there originally stood a full short vowel, e.g. עֲגָלָה (ground-form ʿăgălăt) a waggon, צְדָקָה (groundform ṣădăqăt) righteousness, קָֽטְלוּ (Arab. qătălŭ), יְקַטְּלוּ (Arab. jŭqattĭlŭ).

c 2. That vowels originally short have in the tone-syllable, as also in the open syllable preceding it, been generally changed into the corresponding tone-long vowels, ă into ā, ĭ into ē, ŭ into ō (see § 9, ae, k, r). If, however, the tone be shifted or weakened, these tone-long vowels mostly revert to their original shortness, or, occasionally, are still further shortened, or reduced to mere Šewâ mobile, or, finally, are entirely lost through a change in the division of syllables; e.g. מָטָר (Arab. măṭăr) rain, when in close dependence on a following genitive in the construct state), becomes מְטַר; עָקֵב (Arab. ʿăqĭb) heel, dual עֲקֵבַ֫יִם, dual construct (with attenuation of the original ă of the first syllable to ĭ) עִקְּבֵי [on the קּ, see § 20 h]; יִקְטֹל (Arab. yăqtŭl), plur. יִקְטְלוּ (Arab. yăqtŭlû). For instances of complete loss, as in כַּסְפֵּי, cf. § 93 m.

According to § 26, the following details of vowel-change must be observed:

d 1. The original, or a kindred short vowel reappears—

(a) When a closed syllable loses the tone (§ 26 o). Thus, יָד hand, but יַד־יְהֹוָה the hand of Yahwe; בֵּן son, but בֶּן־הַמֶּ֫לֶךְ the son of the king; כֹּל the whole, but כָּל־הָעָם the whole of the people; so also when a tone-bearing closed syllable loses the tone on taking a suffix, e.g. אֹיֵב enemy, but אֹֽיִבְךָ thy enemy; finally, when the tone recedes, יָקֹם, but וַיָּ֫קָם (wayyāqŏm); יֵלֵךְ, but וַיֵּ֫לֶךְ.

(b) To the same category belong cases like סֵ֫פֶר book, but סִפְרִי my book; קֹ֫דֶשׁ holiness, but קָדְשִׁי my holiness. In spite of the helping vowel, סֵפֶר and קֹדֶשׁ are really closed syllables with a tone-long vowel; when the syllable loses the tone, the original ĭ or ŏ (properly ŭ) reappears.

The same is true of syllables with a virtually sharpened final consonant: the lengthening of original ĭ to ē and ŭ to ō takes place only in a tone-bearing syllable; in a toneless syllable the ĭ or ŏ (or ŭ) remains, e.g. אֵם mother, but אִמִּי my mother; חֹק law, plur. חֻקִּים; but עֹז strength, עָזִּי (and עֻזִּי) my strength.

e 2. The lengthening of the short vowel to the corresponding long, takes place—

(a) When a closed syllable becomes open by its final consonant being transferred to a suffix beginning with a vowel, or in general to the following syllable, e.g. קָטַל, קְטָ|לוֹ he has killed him; סוּסָ|תִי primarily from סוּסַת. Similarly ă mostly becomes ā even before a suffix beginning with Šewâ mobile; e.g. קְטָֽלְךָ from קָטַל, סוּסָֽתְךָ from סוּסַת.

f (b) When a syllable has become open by complete loss of the strengthening of its final consonant (a guttural or Rêš), e.g. בֵּ|רַךְ for birrakh, see § 22 c. Cf. also § 20 n.

g (c) When a weak consonant (א, ו, י) following the short vowel quiesces in this vowel, according to § 23 a, c, d, § 24 f, e.g. מָצָא for מָצַא, where the א, losing its consonantal value, loses also the power of closing the syllable, and the open syllable requires a long vowel.

h (d) Very frequently through the influence of the pause, i.e. the principal tone in the last word of a sentence or clause (§ 29 k). Sometimes also through the influence of the article (§ 35 o).

i 3. When a word increases at the end and the tone is consequently moved forward, or when, in the construct state (see § 89), or otherwise in close connexion with the following word, its tone is weakened, in such cases a full vowel (short or tone-long) may, by a change in the division of syllables, be weakened to Šewâ mobile, or even be entirely lost, so that its place is taken by the mere syllable-divider (Šewâ quiescens). Examples of the first case are, שֵׁם name, pl. שֵׁמוֹת, but שְׁמִי my name, שְׁמוֹתָם their names, דָּבָר word, constr. st. דְּבַר; צְדָקָה righteousness, constr. st. צִדְקַת; an example of the second case is, בְּרָכָה blessing, constr. st. בִּרְכַּת. Whether the vowel is retained or becomes Še (דָּם, דָּמִי, but שֵׁם, שְׁמִּי), and which of the two disappears in two consecutive syllables, depends upon the character of the form in question. In general the rule is that only those vowels which stand in an open syllable can become Še.

Thus the change into Še takes place in—

k (a) The ā and ē of the first syllable, especially in the inflexion of nouns, e.g. דָּבָ֫ר word, plur. דְּבָרִ֫ים; גָּד֫וֹל, great, fem. גְּדוֹלָ֫ה; לֵבָ֫ב heart, לְבָבִ֫י my heart; but also in the verb, תָּשׁ֫וּב she will return, plur. תְּשׁוּבֶ֫ינָה, and so always, when the originally short vowel of the prefixes of the Imperfect comes to stand in an open syllable which is not pretonic. On the other hand, an ā lengthened from ă before the tone is retained in the Perfect consecutive of Qal even in the secondary tone, e.g. וְקָֽטַלְתָּ֫; cf. § 49 i.

l (b) The short, or merely tone-long, vowels a, e, o of the ultima, especially in verbal forms, e.g. קָטַל, fem. קָֽטְלָה qāṭe; יִקְטֹל, יִקְטְלוּ yiqṭe; but note also יִלְקֹטוּן, תִּדְבָּקִין, &c., according to § 47 m and o. The helping vowels are either entirely omitted, e.g. מֶ֫לֶךְ king (ground-form malk), מַלְכִּי my king; or, under the influence of a guttural, are weakened to Ḥaṭeph, e.g. נַ֫עַר boy, נַעֲרוֹ his boy. If the tone remains unmoved, the vowel also is retained, notwithstanding the lengthening of the word, e.g. יִקְטֹ֫לוּ pausal-form for יִקְטְלוּ.

m Where the tone moves forward two places, the former of the two vowels of a dissyllabic word may be shortened, and the second changed into Še. Cf. דָּבָר word; in the plur. דְּבָרִ֫ים; with heavy suffix דִּבְרֵיהֶ֫ם (cf. § 28 a) their words. On the attenuation of the ă to ĭ, see further, s, t.

n Rem. 1. An ô arising from aw=au, or by an obscuring of â (see § 9 b), sometimes becomes û, when the tone is moved forward, e.g. נָקוֹם, נְקוּמ֫וֹתָ (see Paradigm Perf. Niph. of קוּם); מָנוֹס flight, fem. מְנוּסָ֫ה, with suffix, מְנוּסִ֫י. The not uncommon use of וּ in a sharpened syllable, as בְּחֻוּקֵּי Ez 20 (for בְּחֻקֵּי, cf. also the examples in § 9 o), is to be regarded as an orthographic licence, although sometimes in such cases û may really have been intended by the Kethîbh.

o Of the vowels of the U-class, û and tone-long ō stand in a tone-bearing closed final syllable, and ŏ in a toneless syllable, e.g. יָקוּם he will arise, יָקֹם jussive, let him arise, וַיָּ֫קָם and he arose. The only instance of ŭ in an ultima which has lost the tone is וַיָּ֫רֻם Ex 16 (see § 67 n). Similarly, of vowels of the I-class, ê, î, and ē stand in a tone-bearing closed final syllable, and ĕ in a toneless syllable, e.g. יָקֵים he will raise, יָקֵם let him raise, וַיָּ֫קֶם and he raised. The only instance of ĭ in an ultima which has lost the tone is וַתָּ֫רִץ Ju 9 (see § 67 p).

Unrelated to the article above, numbers from a calculation:
+++
Bonds broken and formed (calculated, isolated molecules, 298.15 K, bond dissociation enthalpies in kJ/mol, machine-learned potential, ±2 kJ/mol)

c1nc(CSc2nnn[nH]2)ns1 + ammonia, N -> Nc1ncsn1 + CSc1nnn[nH]1
Broken: C-C in c1nc(CSc2nnn[nH]2)ns1 432, N-H in ammonia, N 449
Formed: C-N in Nc1ncsn1 467, C-H in CSc1nnn[nH]1 405
ΔH = 881 - 872 = 9 kJ/mol
+++

2. In the place of a Pathaḥ we not infrequently find (according to § 9 f) a Seghôl (ĕ, è) as a modification of ă:

p (a) In a closed antepenultima, e.g. in the proper names אֶבְיָתָר and אֶבְיָסָף, where LXX Ἀβι- = אַבְי׳, which is certainly the better reading, cf. Ulmer, Die semit. Eigennamen, 1901, p. 12: or in a closed penultima, e.g. יֶהְדֹּף, but also יֶדְכֶם your hand, for yadekhèm. In all these cases the character of the surrounding consonants (see § 6 q) has no doubt had an influence.

q (b) Regularly before a guttural with Qameṣ or Ḥaṭeph Qameṣ, where the strengthening has been dropped, provided that a lengthening of the Pathaḥ into Qameṣ be not necessary, e.g. אֶחָיו his brothers, for ’aḥāw; כֶּחָשׁ false, for kaḥāš; פֶּחָה governor, constr. st. פַּחַת; פֶּחָם coal; הֶחָי the living (with the article, הֶ for הַ); יִתְנֶחָם Nu 23, &c., and so always before הָ and חֳ, as הֶֽחֳדָשִׁים the months, see § 35 k. Before הָ and עָ Seghôl generally stands only in the second syllable before the tone, e.g. הֶֽהָרִים the mountains; הֶֽעָוֹן the guilt; immediately before the tone Pathaḥ is lengthened into a (pretonic) Qameṣ, e.g. הָהָר, הָעָם; but cf. also הִטֶּהָ֫רוּ Nu 8. Before the weak consonants א and ר (cf. § 22 c, q), the lengthening of the Pathaḥ into Qameṣ almost always takes place, e.g. הָאָב the father, pl. הָֽאָבוֹת; הָרֹאשׁ the head, pl. הָֽרָאשִׁים. Exceptions, הֶ֫רָה towards the mountain, Gn 14, in the tone-syllable, for hárrā; יְבֶֽרֶכְיָ֫הוּ (pr. name) for יְבָֽרֶכְיָהוּ. On הֶ as a form of the interrogative הֲ (הַ), see § 100 n; on מֶה for מָה (מַהּ), § 37 e, f. Finally, אֲכֶלְךָ֫ Ex 33 also comes partly under this head, in consequence of the loss of the strengthening, for אֲכַלְּךָ, and יְחֶזְקֵאל Ezekiel for יְחַזְּקֵאל = יְחַזֵּקְאֵל God strengthens.

r (c) As a modification of the orIginal Pathaḥ in the first class of the segholate forms (§ 93 g), when a helping vowel (§ 28 e) is inserted after the second consonant. Thus the ground-form kalb (dog), after receiving a helping Seeghôl, is modified into כֶּ֫לֶב (also in modern Arabic pronounced kelb),[1] yarḥ (month), with a helping Pathaḥ, יֶ֫רַח. The same phenomenon appears also in the formation of verbs, in cases like יֶ֫גֶל (jussive of the Hiphʿîl of גָּלָה), with a helping Seeghôl, for yagl.

s 3. The attenuation of ă to ĭ is very common in a toneless closed syllable.

(a) In a firmly closed syllable, מִדּוֹ his measure, for מַדּוֹ (in a sharpened syllable); יְלִדְתִּ֫יךָ I have begotten thee, from יָלַ֫דְתִּי with the suffix ךָ; cf. Lv 11, Ez 38, and § 44 d. Especially is this the case in a large number of segholates from the ground-form qaṭl, when combined with singular suffixes, e.g. צִדְקִי my rIghteousness, for ṣadqî.

t (b) In a loosely-closed syllable, i.e. one followed by an aspirated Begadkephath, as דִּמְכֶם your blood, for דַּמְכֶם, and so commonly in the st. constr. plur. of segholates from the ground-form qaṭl, e.g. בִּגְדֵי from בֶּגֶד (ground-form bagd) a garment. In most cases of this kind the attenuation is easily intelligible from the nature of the surrounding consonants. It is evident from a comparison of the dialects, that the attenuation was consistently carried out in a very large number of noun and verb-forms in Hebrew, as will be shown in the proper places.[2]

u 4. Seghôl arises, in addition to the cases mentioned in o and p, also from the weakening of ā of the final syllable in the isolated cases (־ֶה for ־ָה) in 1 S 28 (? see § 48 d), ψ 20 (?), Is 59, Pr 24 (see § 48 l); for examples of Locative forms in ־ֶה see § 90 i end.

v 5. Among the Ḥaṭaeph-sounds ־ֲ is shorter and lighter than ־ֱ, and consequently the vowel group ־ַֽ ־ֲ is shorter than ־ֶֽ ־ֱ; e.g. אֱדוֹם Edom, but אֲדֹמִ֫י (Edomite), shortened at the beginning because the tone is thrown forward; אֱמֶ֫ת (ʾemèth) truth, אֲמִתּ֫וֹ his truth; נֶֽעֱלָ֫ם hidden, pl. נַֽעֲלָמִ֫ים; הֶֽעֱבַ֫רְתִּי but וְהַֽעֲבַרְתִּ֫י; but also conversely נַֽעֲשָׂה fem. נֶעֱשְׂתָה cf. § 63 f, 3.

w 6. To the chapter on vowel changes belongs lastly the dissimilation of vowels, i.e. the change of one vowel into another entirely heterogeneous, in order to prevent two similar, or closely related vowels, from following one another in the same word.[3] Hence לוּלֵא for lû lô (unless). Cf. also חִיצוֹן from חוּץ; רִאשׁוֹן from רֹאשׁ; תִּיכוֹן from תּוֹךְ; נִכְחוֹ from נֹ֫כַח; עֵירֹם from stem עוּר; most probably also יִלּוֹד offspring, קִפּוֹד porcupine, for יֻלּ׳, קֻפּ׳, see § 68 c, note.—On the proper names יֵהוּא and יֵשׁוּעַ, which were formerly explained in the same way, see now Prätorius, ZDMG. 1905, p. 341 f.

  1. So the LXX write Μελχισεδέκ for מַלְכִּיצֶ֫דֶק.
  2. Analogous to this attenuation of ă to ĭ is the Lat. tango, attingo; laxus, prolixus; to the transition of ă to ĕ (see above, a), the Lat. carpo, decerpo; spargo, conspergo.
  3. Cf. Barth, Die Nominalbildung in den semit. Spr., p. xxix; A. Müller, Theol. Stud. u. Krit., 1892, p. 177 f., and Nestle, ibid., p. 573 f.